How to Unlock BitLocker without Password and Recovery Key BitLocker is driven by the AES algorithm, encrypting each bit of the hard drive. Therefore, it is not easy tounlock the BitLocker encrypted drivewithout password and recovery key. However, if you forget both of them, you still have the...
Step 2: ChooseBitLocker Drive EncryptiontoManage BitLocker. In the BitLocker Drive Encryption interface, tapTurn off BitLockerand re-confirm your option. In this way, your drive is no longer in BitLocker password protection. Way 2: Disable BitLocker Encryption with BitLocker Manager Before you access...
## Relaxed crystal structures (computed, from a machine-learned potential, ±0.05 eV per atom)

SnSO4
Space group P-1 (No. 2), 12 atoms in the conventional cell
Cell: a = 4.801 Å, b = 4.975 Å, c = 7.260 Å, α = 82.97 °, β = 80.77 °, γ = 88.28 °
Sn ×2 at 0.7347 0.6908 0.2976; neighbours 5 O at 2.16–2.87 Å
S ×2 at 0.7569 0.8124 0.8063; neighbours 4 O at 1.46–1.48 Å
O ×2 at 0.4661 0.8207 0.7685; neighbours 1 S at 1.46 Å, 2 Sn at 2.61–2.87 Å
O ×2 at 0.7715 0.6843 0.9976; neighbours 1 S at 1.47 Å, 1 Sn at 2.16 Å
O ×2 at 0.9358 0.6540 0.6721; neighbours 1 S at 1.48 Å, 1 Sn at 2.31 Å
O ×2 at 0.1410 0.9050 0.2184; neighbours 1 S at 1.48 Å, 1 Sn at 2.21 Å
Volume 84.9 Å³ per formula unit, formation energy -9.31 eV per formula unit

ZrH12N5F4
Space group P4/ncc (No. 130), 88 atoms in the conventional cell, origin choice 2
Cell: a = 8.697 Å, c = 10.470 Å
Zr ×4 at 0.2500 0.7500 0.2500; neighbours 4 F at 2.04 Å, 4 N at 2.40 Å
H ×16 at 0.0031 0.5434 0.3557; neighbours 1 N at 1.02 Å
H ×16 at 0.9370 0.7161 0.3242; neighbours 1 N at 1.01 Å
H ×16 at 0.0351 0.6840 0.4560; neighbours 1 N at 1.02 Å
N ×16 at 0.0275 0.6578 0.3612; neighbours 3 H at 1.01 Å, 1 Zr at 2.40 Å
N ×4 at 0.2500 0.2500 0.3971
F ×16 at 0.1750 0.9226 0.3661; neighbours 1 Zr at 2.04 Å
Volume 198.0 Å³ per formula unit, formation energy -20.83 eV per formula unit
Same arrangement of atoms: CeH12N5F4, UH12N5F4

---

## Relaxed crystal structure (±1.2 kcal/mol per atom)

### Cu3As
Space group P-3c1 (No. 165), 24 atoms in the conventional cell
Cell: a = 7.049 Å, c = 7.398 Å
Cu ×2 at 0.0000 0.0000 0.0000; neighbours 6 Cu at 2.61 Å, 6 As at 2.87 Å
Cu ×4 at 0.3333 0.6667 0.1648; neighbours 3 As at 2.51 Å, 9 Cu at 2.67–2.71 Å
Cu ×12 at 0.6732 0.0591 0.0828; neighbours 4 As at 2.43–2.94 Å, 8 Cu at 2.47–2.82 Å
As ×6 at 0.3113 0.0000 0.2500; neighbours 12 Cu at 2.43–2.94 Å
Volume 53.1 Å³ per formula unit, formation energy -1 kcal/mol
Same arrangement of atoms: Cu3P

* * *

# Crystal structures (computed, machine-learned potential, ±0.05 eV/atom)

GdErHg2
Space group Fm-3m (No. 225), 16 atoms in the conventional cell
Cell: a = 7.327 Å
Gd ×4 at 0.0000 0.5000 0.5000; neighbours 8 Hg at 3.17 Å, 6 Er at 3.66 Å
Er ×4 at 0.5000 0.0000 0.0000; neighbours 8 Hg at 3.17 Å, 6 Gd at 3.66 Å
Hg ×8 at 0.7500 0.7500 0.2500; neighbours 4 Gd at 3.17 Å, 4 Er at 3.17 Å
Volume 98.4 Å³ per formula unit, formation energy -0.636 eV/atom
Same arrangement of atoms: Be2IrPt, HoLuTl2, YbPmAg2, SrPmPt2

GdErIn2
Space group Fm-3m (No. 225), 16 atoms in the conventional cell
Cell: a = 7.443 Å
Gd ×4 at 0.5000 0.0000 0.0000; neighbours 8 In at 3.22 Å, 6 Er at 3.72 Å
Er ×4 at 0.5000 0.0000 0.5000; neighbours 8 In at 3.22 Å, 6 Gd at 3.72 Å
In ×8 at 0.7500 0.7500 0.7500; neighbours 4 Gd at 3.22 Å, 4 Er at 3.22 Å
Volume 103.1 Å³ per formula unit, formation energy -0.573 eV/atom
Same arrangement of atoms: YbYPt2, PmLuAl2, NaSmTl2, MgDyAu2

GdErIr2
Space group Fm-3m (No. 225), 16 atoms in the conventional cell
Cell: a = 6.796 Å
Gd ×4 at 0.5000 0.5000 0.0000; neighbours 8 Ir at 2.94 Å, 6 Er at 3.40 Å, 12 Gd at 4.81 Å
Er ×4 at 0.0000 0.0000 0.5000; neighbours 8 Ir at 2.94 Å, 6 Gd at 3.40 Å
Ir ×8 at 0.7500 0.7500 0.2500; neighbours 4 Gd at 2.94 Å, 4 Er at 2.94 Å, 6 Ir at 3.40 Å
Volume 78.5 Å³ per formula unit, formation energy -0.749 eV/atom
Same arrangement of atoms: YbTaRu2, BeTaRu2, TmPd2Ga
BitLocker is a useful Windows built-in feature which can secure your files on a pen drive. If you forgot the correct password, the recovery key is the only chance to unlock the drive without losing files. You can quickly remove BitLocker with the help of recovery key. Once you lose the ...
Remove-CMTSStepOfflineEnableBitLocker Remove-CMTSStepPartitionDisk Remove-CMTSStepPrepareConfigMgrClient Remove-CMTSStepPrepareWindows Remove-CMTSStepPrestartCheck Remove-CMTSStepReboot Remove-CMTSStepReleaseStateStore Remove-CMTSStepRequestStateStore Remove-CMTSStepRestoreUserState Remove-CMTSStepRunCommandLine Remov...
Remove-CMTSStepEnableBitLocker Remove-CMTSStepInstallApplication Remove-CMTSStepInstallSoftware Remove-CMTSStepInstallUpdate Remove-CMTSStepJoinDomainWorkgroup Remove-CMTSStepOfflineEnableBitLocker Remove-CMTSStepPartitionDisk Remove-CMTSStepPrepareConfigMgrClient Remove-CMTSStepPrepareWindows Remove-CMTSStepPrestartCheck...
Step 5)After confirming Bit locker is off and Mini Tool is installed, open Mini Tool. Look at the C drive and check the free space column. If it says 0, this means BitLocker is still on. It must be off for Mini Tool to see the amount of free space on the C drive and to...
I have a home pc that changed the password two week ago. Unfortunately, I forgot to save the password like I did in the past. Now, I can't login the PC and unable to get to the Windows 11 desktop. Is there any way toremove password from Windows 11without losing data...
But no worry, Let's see how to unlock BitLocker without password and recovery key. Still, you need to create bootable disk and boot Windows from the disk refer to previous Part 1 and 2. When access to 4WinKey interface, you will see the following information, showing your currently ...
Use this cmdlet to remove a Configuration Manager administrative user. An administrative user in Configuration Manager defines a local or domain user or group. When you remove an administrative user, Configuration Manager revokes the access of the admini
Expand the BitLocker-protected drive and choose Unlock drive. Then input the password to confirm your admin rights. Now, click Turn off BitLocker for the drive you choose.7. Clean Your Temporary Files and FoldersAs you browse the Internet and continue using your computer, you accumulate various...